
Substantial Reduction of Yellow Fever in Africa With Mass Vaccination Campaigns

What follows is calculated results that someone left in the article.
<<<
Crystal structure (calculated, from a machine-learned potential, ±0.03 eV/atom)

CaMn2F10
Space group C2 (No. 5), 26 atoms in the conventional cell
Cell: a = 8.794 Å, b = 6.435 Å, c = 7.207 Å, β = 115.34 °
Ca ×2 at 0.0000 0.5387 0.5000; neighbours 7 F at 2.22–2.50 Å
Mn ×4 at 0.5052 0.5007 0.7552; neighbours 6 F at 1.72–1.88 Å
F ×2 at 0.0000 0.0695 0.0000; neighbours 2 Mn at 1.84 Å
F ×2 at 0.0000 0.9270 0.5000; neighbours 2 Mn at 1.88 Å, 1 Ca at 2.50 Å
F ×4 at 0.2800 0.4668 0.1286; neighbours 1 Mn at 1.72 Å
F ×4 at 0.9750 0.7296 0.7723; neighbours 1 Mn at 1.78 Å, 1 Ca at 2.40 Å
F ×4 at 0.0295 0.2697 0.7117; neighbours 1 Mn at 1.79 Å, 1 Ca at 2.25 Å
F ×4 at 0.2784 0.5375 0.6264; neighbours 1 Mn at 1.82 Å, 1 Ca at 2.22 Å
Volume 184.3 Å³ per formula unit, formation energy -2.755 eV/atom
>>>

by Himabindu Venkatakrishnan on May 7 2014 12:11 PM

Over 78,000 deaths due to Yellow fever, an acute viral disease, has been reported in Africa in 2003, reveals a new research published in PLOS Medicine this week.

 Substantial Reduction of Yellow Fever in Africa With Mass Vaccination Campaigns
Over 78,000 deaths due to Yellow fever, an acute viral disease, has been reported in Africa in 2003, reveals a new research published in PLOS Medicine this week. The research by Neil Ferguson from Imperial College London, UK and colleagues from Imperial College, WHO and other institutions also estimates that recent mass vaccination campaigns against yellow fever have led to a 27% decrease in the burden of yellow fever across Africa in 2013.
Yellow fever is a serious viral disease that affects people living in and visiting tropical regions of Africa and Central and South America. In rural areas next to forests, the virus typically causes sporadic cases or even small-scale epidemics (outbreaks) but, if it is introduced into urban areas, it can cause large explosive epidemics that are hard to control. Although many people who contract yellow fever do not develop any symptoms, some have mild flu-like symptoms, and others develop a high fever with jaundice or hemorrhaging from the mouth, nose, eyes, or stomach. About 50% of patients who develop these severe symptoms die. Fortunately, an effective vaccine against the disease exists.

The authors of the study used sophisticated statistical methods to estimate the burden of yellow fever in Africa based on outbreak data, serological surveys and environmental data but note that there is substantial uncertainty in their estimates because of the difficulty of diagnosing yellow fever and a lack of available data. Therefore the estimates for the number of severe cases of yellow fever in Africa in 2013 range from 51,000 to 380,000, and from 19,000 to 180,000 for deaths due to the disease

Nevertheless, the study provides the most reliable contemporary estimates for the burden of yellow fever and the impact of vaccination campaigns in Africa. The researchers estimate that vaccination has reduced yellow fever cases and deaths by 27% across Africa, with much higher reductions in some countries targeted by vaccination campaigns. The authors note that their study has already been influential, "[p]artly as a result of [our estimates], in late 2013 the GAVI [Global Alliance for Vaccines and Immunization] Board decided to make available support for additional yellow fever vaccination campaigns, targeting 144 million people across the endemic region in Africa"

The authors also note, "[t]he impact of both past and future mass vaccination campaigns will prevent a substantial proportion of yellow fever disease burden for years to come the achievements of the current mass vaccination campaigns could be sustained if a high level of immunization is achieved through a strong EPI [infant immunization] program and preventive vaccination of populations that remain at risk, such as migrants or populations from as yet unvaccinated districts."












